== Data ==
## Geometry and vibrations, calculated (gas phase, Å, at the energy minimum)

### C[C@@H]([C@@H]1C[C@@H](F)CNCS1)[C@]12CCS[C@@H]1N[C@@H](O)C2, C13H23FN2OS2

Harmonic vibrations (cm^-1): 38, 52, 80, 85, 123, 128, 149, 156, 192, 212, 222, 245, 266, 285, 293, 306, 316, 326, 349, 376, 392, 411, 428, 456, 464, 476, 508, 525, 554, 598, 616, 647, 657, 675, 712, 738, 751, 808, 832, 855, 875, 909, 912, 932, 934, 961, 964, 983, 999, 1017, 1033, 1048, 1063, 1077, 1080, 1101, 1109, 1121, 1147, 1150, 1163, 1169, 1180, 1189, 1203, 1214, 1247, 1253, 1282, 1286, 1295, 1299, 1305, 1308, 1319, 1328, 1339, 1342, 1348, 1356, 1371, 1375, 1400, 1406, 1418, 1420, 1424, 1463, 1471, 1490, 1494, 1495, 1497, 1503, 1505, 1512, 1519, 2955, 3008, 3026, 3029, 3034, 3045, 3046, 3050, 3055, 3059, 3068, 3072, 3101, 3105, 3121, 3123, 3133, 3134, 3142, 3174, 3536, 3542, 3849
Zero-point energy: 227.7 kcal/mol
Entropy at 298.15 K (vibrations below 60 cm^-1 counted as 60): 571.5 J/(mol K)
Rotational constants (GHz): 0.509, 0.209, 0.182

42
C13H23FN2OS2
C -1.9948 1.0882 -0.2352
C -0.4930 0.8438 -0.3980
C 0.0998 0.4782 0.9896
C 1.6147 0.3176 1.0327
C 2.1741 -0.0906 2.3880
F 3.5385 0.2243 2.3624
C 1.5729 0.5787 3.6263
N 0.4732 -0.1376 4.2527
C -0.7633 -0.1871 3.5265
S -0.7493 -0.9096 1.8397
C -0.0184 -0.0645 -1.5775
C 1.2707 0.5113 -2.1776
C 0.8630 1.7625 -3.0013
S -0.9258 1.6453 -3.4356
C -0.9029 -0.0623 -2.8275
N -2.0972 -0.7732 -2.4378
C -1.6045 -1.8927 -1.6034
O -1.6486 -3.1367 -2.2816
C -0.1328 -1.5651 -1.2897
H -2.1409 1.7784 0.5996
H -2.5458 0.1808 -0.0117
H -2.4156 1.5349 -1.1291
H -0.0607 1.8288 -0.6063
H -0.1599 1.3353 1.6164
H 1.9511 -0.4168 0.3016
H 2.0738 1.2754 0.7700
H 2.1114 -1.1721 2.5152
H 1.2475 1.5967 3.4019
H 2.3795 0.6532 4.3549
H 0.7697 -1.0714 4.5036
H -1.4780 -0.7885 4.0845
H -1.1651 0.8222 3.4287
H 1.7220 -0.2312 -2.8371
H 2.0168 0.7956 -1.4414
H 0.9973 2.6794 -2.4311
H 1.4541 1.8404 -3.9101
H -0.3498 -0.6224 -3.5929
H -2.5863 -1.1512 -3.2381
H -2.2111 -1.9595 -0.6984
H -2.5101 -3.5312 -2.1362
H 0.1497 -1.8848 -0.2906
H 0.4742 -2.1226 -2.0062

### C[C@@H]([C@@H]1C[C@@H](F)CNCS1)[C@]12CCS[C@H]1N[C@H](O)C2, C13H23FN2OS2

Harmonic vibrations (cm^-1): 35, 41, 51, 107, 116, 123, 149, 160, 182, 198, 206, 240, 244, 257, 269, 283, 317, 329, 356, 376, 382, 393, 408, 461, 486, 497, 517, 535, 560, 586, 613, 656, 676, 713, 731, 734, 750, 792, 829, 859, 870, 889, 914, 928, 939, 945, 963, 993, 1006, 1023, 1032, 1044, 1052, 1071, 1082, 1099, 1121, 1126, 1137, 1155, 1172, 1175, 1184, 1198, 1202, 1210, 1233, 1252, 1270, 1281, 1292, 1299, 1305, 1312, 1315, 1333, 1339, 1344, 1357, 1364, 1374, 1382, 1392, 1406, 1420, 1422, 1428, 1457, 1462, 1484, 1491, 1493, 1495, 1507, 1512, 1515, 1518, 3013, 3023, 3039, 3042, 3042, 3044, 3048, 3055, 3056, 3062, 3065, 3070, 3101, 3105, 3112, 3119, 3119, 3123, 3125, 3146, 3536, 3566, 3799
Zero-point energy: 227.6 kcal/mol
Entropy at 298.15 K (vibrations below 60 cm^-1 counted as 60): 576.2 J/(mol K)
Rotational constants (GHz): 0.543, 0.198, 0.182

42
C13H23FN2OS2
C -1.6422 -1.8768 -0.1469
C -1.0155 -0.5086 -0.4044
C -0.7823 0.2886 0.9007
C 0.0520 -0.4076 1.9763
C -0.0738 0.1781 3.3716
F 0.9639 -0.3858 4.1249
C 0.0520 1.6997 3.4826
N -1.2046 2.4300 3.4788
C -1.9289 2.4323 2.2414
S -2.4242 0.8196 1.5175
C 0.1970 -0.6091 -1.3567
C 1.3571 -1.4953 -0.8227
C 2.6915 -0.7558 -0.9303
S 2.3020 0.9984 -0.7123
C 0.7879 0.7935 -1.6899
N 0.9910 0.8064 -3.1356
C 0.7940 -0.5199 -3.6890
O 0.4002 -0.4571 -5.0352
C -0.2463 -1.0991 -2.7435

== Task ==
Starting at the line with "-0.9303", write out the rest of the lines above.

== Answer ==
C 2.6915 -0.7558 -0.9303
S 2.3020 0.9984 -0.7123
C 0.7879 0.7935 -1.6899
N 0.9910 0.8064 -3.1356
C 0.7940 -0.5199 -3.6890
O 0.4002 -0.4571 -5.0352
C -0.2463 -1.0991 -2.7435

Karabakh: Change of OSCE MG Co-Chair Won't Lead to Change of Positions

Karabakh: Change of OSCE MG Co-Chair Won't Lead to Change of Positions

June 17, 2006 - 16:25 AMT  20:51 GMT
Armen Rustamian: the Co-chairs changed many times but the rotation caused not consequences.
Dual Citizenship Important for Unifying Interests of RA Citizens and Diaspora

Dual Citizenship Important for Unifying Interests of RA Citizens and Diaspora

June 17, 2006 - 16:08 AMT  20:51 GMT
Vartan Oskanian: dual citizenship is one of the most important tasks for Armenia.

Armenian Diaspora Offers Cooperation to Azeri and Georgian Diasporas?

June 17, 2006 - 15:54 AMT  20:51 GMT
The information office of the Union of Armenians of Russia is unaware of the initiative of the Armenian Diaspora.
Torosian: No Measures Taken against Turkish Diplomat in Yerevan

Torosian: No Measures Taken against Turkish Diplomat in Yerevan

June 17, 2006 - 15:07 AMT  20:51 GMT
Vahit Erdem left Armenia within the NATO PA delegation and nothing was taken away from him, the Armenian Parliament Speaker said.
RA FM to Depart for Kyiv on Formal Visit June 18

RA FM to Depart for Kyiv on Formal Visit June 18

June 17, 2006 - 15:02 AMT  20:51 GMT
June 20 Vartan Oskanian will leave Kyiv for Geneva.
Agreement on Transportation of Kazakhstani Oil Through BTC Signed

Agreement on Transportation of Kazakhstani Oil Through BTC Signed

June 17, 2006 - 14:47 AMT  20:51 GMT
Azerbaijani and Kazakhstani Presidents signed an agreement on transportation of Kazakhstani oil through the BTC in the Caspian Sea to the world market.
Putin and Aliyev Discussed Karabakh Settlement

Putin and Aliyev Discussed Karabakh Settlement

June 17, 2006 - 14:33 AMT  20:51 GMT
Sergey Lavrov: there is hope for a peaceful resolution of the conflict, however problems still remain and the dialogue will be continued by Vladimir Putin and Robert Kocharian.

The "Eastern Azeri" Leader Defends Self-Determination Right

June 13, 2006 - 20:58 AMT  20:51 GMT
On Sunday, the leader of Turkic separatists of Northern Iran Mohammadaly Chehraganly was arrested and deported from country. A day before was arrested in Istanbul and deported to Azerbaijan. It is noteworthy that only a couple of weeks before migratory authorities of Turkey and Azerbaijan had sanctioned his visit, providing entry visas. Chehraganly's arrest allows supposing that certain changes have taken place recently. Western impulses have probably made Ankara and Baku refrain from supporting Turkic separatists, struggling for the establishment of Great Turan.